Anne Osborne
Rider BRIDGE - Debates in the World History Survey
- First half of required history core sequence
- Mandated coverage: The entire world from prehistory to 1500 C.E.
- Students mostly freshmen, non-majors, with little interest or background
- This course does not teach History, in the sense of critical thinking about the past or the application of historical information to gain understanding of the present
- History appears to be just one damn thing after another -- BORING!
- Our more successful students gain the factual background knowledge that would be a useful foundation for studying history. Unfortunately, most of them will never take another history course beyond the core.
- Our less successful students gain ???
- Engagement
- Content mastery
- Authentic historical thinking
- Create debate packets for 5 or 6 debates, each (ideally) including:
Primary sources
Short work of scholarship
Contemporary "hook"
- Discuss readings in class
- Hold debates
Debaters debate
Audience questions and participates
Audience fills out debate response form
- On 1 or 2 subjects, class then writes short essay, using debate materials to make a historical argument
Were the policies of the Taliban regime in Afghanistan mandated by the Quran, permitted but not required by the Quran, or a violation of the letter or the spirit of the Quran?
DEBATE PACKET (see Blackboard site: Click on Blackboard, World History HIS150-H1.)
- Primary sources: selections from the Quran and from the hadiths
- Scholarship: an abbreviated, intrinsically interesting article about two of Muhammad's wives
- Contemporary hook: information on Taliban policies from the US State Department and the Revolutionary Association of the Women of Afghanistan
ASSIGNMENT: Muslim Women in Traditional Practice and in the Quran
Assume the identity of an Arab Muslim newspaper editor in the Middle East. You need to write an editorial on the policies on women adopted by the Taliban regime in Afghanistan. Because you and your reading audience are believing Muslims, the legitimacy of those policies depends upon whether they have sanction in the Quran as well as in traditional practice. Decide whether you believe that the policies on women adopted by the Taliban government in Afghanistan are mandated by the Quran, permitted but not required by the Quran, or violate the letter or the spirit of the Quran. Consider also whether these policies conform to the traditional practice of mainstream or other Muslim groups. You will then write an editorial expressing your position on this issue.
Base your decision on the primary materials we read, especially the texts from the Quran, as well as on the historical scholarship by Ahmed. You should refer as appropriate to the points made in the debate. You should also include background information from the textbook and the lectures.
In preparation for the debate, which can be envisioned as an editorial meeting at your newspaper in which the staff argue about what position the paper should take, you should
- Analyze the Quranic verses on women
- Interpret those verses according to fundamentalist/ conservative/ reformist criteria
- Consider whether traditional practice, as described by Ahmed and/or the textbook, corresponds to the current Taliban policies
- Decide whether the verses of the Quran support, allow but do not mandate, or proscribe those policies
After the debate, you will prepare an essay, which should
- Describe the policies on women adopted by the Taliban regime
- Include a strong thesis: that is, you should take a clear position
- Present evidence to support your position, through reference to the Quran and to Ahmed, as well as through description of traditional practice and how it relates to the sources. You should also make use of background knowledge gained from the debates, textbook, and lectures
- Address claims of the alternative position: if you have argued that the Taliban policies are mandatory, how do you refute opposing interpretations, and vice versa
- 2-3 pages, typed, double-spaced, with 12 point font and 1 inch margins
- Standard English: correct grammar, punctuation, usage and spelling. You may consult the WritingCenter for assistance.
- Reference the sources and textbook by entering the author’s name and the page number, or the Quran, with chapter and verse numbers, in parentheses after the end of the relevant sentence. E.g., (Ahmed 21) (Quran 2.33)
- Due Friday, April 12, 2002. Late papers will be penalized.
Evaluation criteria
AEssay describes Taliban policies, asserts a clear position, defends it with appropriate factual evidence from the primary source readings, considers traditional practices, and rebuts counter-arguments.
BEssay describes Taliban policies and asserts a clear position, and defends it with evidence from the primary source readings, but
the description is not clear
the connection between primary sources and traditional practices is not well thought out and/or
the evidence is incomplete and/or
it ignores counter-arguments
CEssay asserts a position and offers some evidence, but does not defend it adequately
factual evidence partially inadequate / incorrect / or inappropriate
significant errors in language
DEssay described historical data, but
Unrelated to the piece above, numbers from a calculation:
Relaxed crystal structure (computed, from a machine-learned potential, ±0.03 eV per atom)

### MgSb4O9
Space group P-1 (No. 2), 28 atoms in the conventional cell
Cell: a = 5.180 Å, b = 9.022 Å, c = 9.380 Å, α = 93.41 °, β = 98.47 °, γ = 104.42 °
Mg ×2 at 0.1661 0.8445 0.2363
Sb ×2 at 0.6726 0.4955 0.1862
Sb ×2 at 0.3243 0.1180 0.0064
Sb ×2 at 0.7767 0.5466 0.5820
Sb ×2 at 0.1513 0.9429 0.6326
O ×2 at 0.9694 0.2671 0.3245
O ×2 at 0.5183 0.3606 0.4715
O ×2 at 0.6659 0.4711 0.7601
O ×2 at 0.5199 0.9946 0.6587
O ×2 at 0.6654 0.1091 0.9440
O ×2 at 0.9254 0.9924 0.1757
O ×2 at 0.0006 0.8831 0.4237
O ×2 at 0.8076 0.6950 0.1324
O ×2 at 0.9270 0.5626 0.3868
Volume 208.9 Å³ per formula unit, formation energy −22.63 eV per formula unit


Relaxed crystal structure (±3 kJ/mol per atom)

MgSb2O6
Space group P4_2/mnm (No. 136), 18 atoms in the conventional cell
Cell: a = 4.636 Å, c = 9.207 Å
Mg ×2; neighbours 6 O at 2.03–2.05 Å
Sb ×4; neighbours 6 O at 1.97–1.98 Å
O ×8; neighbours 2 Sb at 1.97 Å, 1 Mg at 2.05 Å
O ×4; neighbours 2 Sb at 1.98 Å, 1 Mg at 2.03 Å
Volume 98.9 Å³ per formula unit, formation energy -1790 kJ/mol


# Crystal structures (calculated, from a machine-learned potential, ±3 kJ/mol per atom)

Cu2Eu2O5
Space group Cc (No. 9), 36 atoms in the conventional cell
Cell: a = 16.958 Å, b = 5.170 Å, c = 5.330 Å, β = 107.29 °
Eu ×4 at 0.6355 0.2494 0.3564; neighbours 9 O at 2.28–3.24 Å
Eu ×4 at 0.3630 0.7512 0.6723; neighbours 9 O at 2.29–3.24 Å
Cu ×4 at 0.7494 0.2497 0.0137; neighbours 6 O at 1.91–2.28 Å
Cu ×4 at 0.5013 0.2639 0.7164; neighbours 4 O at 1.86–2.21 Å
O ×4 at 0.2680 0.5515 0.3309; neighbours 2 Cu at 1.91 Å, 4 Eu at 2.29–3.24 Å
O ×4 at 0.7319 0.5532 0.1958; neighbours 2 Cu at 1.91 Å, 4 Eu at 2.29–3.24 Å
O ×4 at 0.6104 0.1879 0.9038; neighbours 2 Cu at 1.87–2.27 Å, 4 Eu at 2.33–3.09 Å
O ×4 at 0.3888 0.8085 0.1323; neighbours 2 Cu at 1.86–2.28 Å, 4 Eu at 2.34–3.05 Å
O ×4 at 0.5019 0.3293 0.3425; neighbours 2 Cu at 2.03–2.21 Å, 2 Eu at 2.28–2.30 Å
Volume 111.6 Å³ per formula unit, formation energy -1860 kJ/mol

---

CuEuO3
Space group Pm-3m (No. 221), 5 atoms in the conventional cell
Cell: a = 3.759 Å
Eu ×1 at 0.5000 0.5000 0.5000; neighbours 12 O at 2.66 Å
Cu ×1 at 0.0000 0.0000 0.0000; neighbours 6 O at 1.88 Å
O ×3 at 0.5000 0.0000 0.0000; neighbours 2 Cu at 1.88 Å, 4 Eu at 2.66 Å
Volume 53.1 Å³ per formula unit, formation energy -916 kJ/mol


Crystal structures (calculated, machine-learned potential, ±0.05 eV per atom)

Cs3Re6S7Cl7
Space group P2_1 (No. 4), 46 atoms in the conventional cell
Cell: a = 9.086 Å, b = 12.679 Å, c = 10.963 Å, β = 106.13 °
Cs ×2; neighbours 5 Cl at 3.41–3.76 Å, 6 S at 3.43–4.30 Å
Cs ×2; neighbours 6 Cl at 3.40–3.75 Å, 5 S at 3.57–4.28 Å
Cs ×2; neighbours 7 Cl at 3.39–4.38 Å, 5 S at 3.51–3.79 Å
Re ×2; neighbours 4 S at 2.39–2.41 Å, 1 Cl at 2.42 Å, 4 Re at 2.58–2.60 Å
Re ×2; neighbours 3 S at 2.37–2.40 Å, 2 Cl at 2.41–2.49 Å, 4 Re at 2.58–2.61 Å
Re ×2; neighbours 4 S at 2.39–2.41 Å, 1 Cl at 2.41 Å, 4 Re at 2.58–2.60 Å
Re ×2; neighbours 3 S at 2.37–2.40 Å, 2 Cl at 2.39–2.51 Å, 4 Re at 2.58–2.61 Å
Re ×2; neighbours 4 S at 2.40 Å, 1 Cl at 2.42 Å, 4 Re at 2.58–2.60 Å
Re ×2; neighbours 3 S at 2.36–2.41 Å, 2 Cl at 2.39–2.53 Å, 4 Re at 2.58–2.61 Å
S ×2; neighbours 3 Re at 2.37–2.40 Å, 3 Cs at 3.94–4.30 Å
S ×2; neighbours 3 Re at 2.40 Å, 3 Cs at 3.96–4.28 Å
S ×2; neighbours 3 Re at 2.37–2.40 Å, 2 Cs at 3.63–3.87 Å
S ×2; neighbours 3 Re at 2.40–2.41 Å, 2 Cs at 3.52–3.84 Å
does not make an argument
argument is irrelevant
offers no supporting evidence
FEssay does not address the question
F for the course: Essay is dishonest
"Debates helped me think about topics I would have never given much thought to"
"Cool" … "Fun" … "Interesting" … "Hard" … "Delved deeper"
"I learned more from seeing both sides"
"I hate to talk in front of people"
"I had to really think about the issues"
"With debates, you have to understand the material. If the teacher just lectures, you don't have to pay attention"
"They made me look at other cultures differently"
"By the end, I was a better critic of others, b y closely observing them"
"I felt enriched"
Given a choice of two sections of World History II,
One with debates, one without:
Debate class: 82% would choose the debate class
Non-debate class: 78% would choose the debate class
- 2 sections, one with debates, one without
- same textbook
- same exams (identified by student number, classes mixed together)
- same essay assignment (on materials discussed in both classes, debated in one)
- track 3 individual students w/ similar class rank, SATs from each class